How Netanyahu’s embrace of the Israeli far right unmasked Zionism
The Israeli political elite has long tried to cover up its fascist views and practices. Today it no longer cares to.

In 1984, Rabbi Meir Kahane, the founding leader of the openly racist Kach party, managed to enter the Knesset after securing some 26,000 votes. Despite his rising political profile, however, the far-right rabbi was not welcomed with open arms in the Israeli parliament – whenever he spoke, all the other 119 members of the Knesset (MKs) would walk out.
MKs were so disturbed by Kahane’s presence in the parliament that in August 1985 they even passed a revision to the Electoral Law which banned parties “inciting racism” – including Kach – from participating in future elections.
The problem was that this amendment also disqualified parties which opposed the existence of the Israeli state as a Jewish state. The second anti-racist law in 1986 was even worse. It exempted discrimination on the grounds of religion resulting in Kahane voting for it and the left in the Knesset voting against it!
However, the MKs’ vocal opposition to Kach had nothing to do with the racist ideology that was guiding the party. They were simply concerned about the damage Kach’s success could inflict on Israel’s image on the international arena – before the Supreme Court’s election ban, polls were predicting that the party could gain up to 12 seats in the 1988 elections.
Nevertheless, even if it was mostly for cosmetic reasons, back then, overt racism was still unacceptable in Israeli politics.
'''
## Reaction enthalpies from bond strengths (calculated, isolated molecules, 298.15 K, bond dissociation enthalpies in kcal/mol, machine-learned potential, ±0.5 kcal/mol)

C#CCC(O)=CC(C)=O + O -> C#CCC(O)=CO + CC=O: ΔH 29.3 kcal/mol
  broken: C-C in C#CCC(O)=CC(C)=O 109.4, O-H in O 118.6
  formed: C-O in C#CCC(O)=CO 109.6, C-H in CC=O 89.1


Calculated acidities (isolated molecules, 298.15 K, machine-learned potential, ±0.018 eV)

C=C(C)CC(=O)CF

| ion formed | atom | deprotonation enthalpy (eV) |
| --- | --- | --- |
| C=C(C)[CH-]C(=O)CF | C | 15.079 |
| C=C(C)CC(=O)[CH-]F | C | 15.696 |

C1=CNC=CN1

| ion formed | atom | deprotonation enthalpy (eV) |
| --- | --- | --- |
| C1=CNC=C[N-]1 | N | 15.880 |

NCCCCBr

| ion formed | atom | deprotonation enthalpy (eV) |
| --- | --- | --- |
| [NH-]CCCCBr | N | 16.817 |

NCC(O)N=O

| ion formed | atom | deprotonation enthalpy (eV) |
| --- | --- | --- |
| NCC([O-])N=O | O | 15.466 |
| [NH-]CC(O)N=O | N | 16.087 |

N#CCCC(=S)OCN

| ion formed | atom | deprotonation enthalpy (eV) |
| --- | --- | --- |
| N#C[CH-]CC(=S)OCN | C | 15.475 |


**Reaction enthalpies from bond strengths, calculated (isolated molecules, 298.15 K, bond dissociation enthalpies in kJ/mol, ±1.8 kJ/mol)**

C=COCSC + C -> C=COC + CSC: ΔH 19.6 kJ/mol
  broken: O-C in C=COCSC 240.9, C-H in C 438.0
  formed: O-C in C=COC 268.2, C-H in CSC 391.1
'''
(end of the data)
However, much has changed in the last 35 years.
Today, heirs of Kahane are being welcomed in by Prime Minister Benjamin Netanyahu. What was trefa (forbidden) yesterday, has become kosher today.
Netanyahu’s political calculations
As part of his ongoing election campaign, Prime Minister Benjamin Netanyahu has openly encouraged the far-right Jewish Home party to unite with smaller, even more extremist right-wing parties, including Otzma Yehudit – the party of Kahane’s disciples. The Jewish Home central committee recently approved the merger, paving the way for at least one member of Otzma Yehudit – its leader Michael Ben Ari – to secure a seat in the 21st Knesset in the upcoming April election.
Ben Ari, an avowed Kahanist, was a member of the Knesset between 2009 and 2013. Apart from inciting a pogrom against African refugees in South Tel Aviv, he is famous for tearing up a copy of the New Testament and putting it in a rubbish bin and for referring to Jewish left-wingers as “germs” that need to be eradicated.
In September 2010, in response to being told that for every Israeli killed, six Palestinians had died over the previous 10 years, Ari remarked that “For every one dead on our side, we need to kill 500 and not six.” During 2012’s Operation Pillar of Defense, he stated that “there are no innocents in Gaza…mow them down! Kill the Gazans without thought or mercy!”
This is who Netanyahu has made sure will enter the new Knesset in April.
The reason the prime minister has so eagerly supported Otzma Yehudit – and other extremist parties like it – is because the far-right in Israel commands up to 250,000 votes but is divided between at least four parties. He believes that a failure of these parties to unite could lead to many of them not crossing the electoral threshold (which was raised from 2 percent to 3.25 percent in 2013 in order to exclude the Arab parties from parliament), making way for the rise of a left-wing coalition in the Knesset.
Unlike his predecessors, who had once likened Rabbi Kahane’s racist policy proposals to Nazi Germany’s Nuremberg laws, Netanyahu seemingly has no qualms about dealing with the far right. There are no waters too polluted for the prime minister to fish in.
Some on the Israeli left are acting as if this signals a major shift in Israeli politics. Yet Israel’s Arab population is undoubtedly asking, “What’s new?” After all, they have always suffered violence and institutional discrimination.
What we are witnessing today is not a major shift in Israeli politics, but the public face of Zionist ideology finally catching up with decades of Zionist practice. Israeli Labour governments of the past spoke the language of social democracy as they practised ethnic cleansing. Netanyahu’s new, openly fascist right-wing government, however, has taken the hypocrisy out of Zionism.
Zionism exposed
When Kahane preached that Israel could either be a Jewish state or a democratic one, he was stating a truth that generations of “left-wing” Zionists have glossed over. The Zionist ideology had always given prominence to the state’s Jewish identity over democracy. This is why, when it was founded in 1948, Israel expelled over 750,000 Palestinians, and successive Zionist governments, Labour and Likud alike, opposed mixed marriages and personal relationships between Jews and Arabs.
In this context, the only real difference between mainstream Zionist Israeli parties and the likes of Kach or Otzma Yehudit is that what the former whisper in muted tones, the latter shout from the rooftops.
During his stint in the Knesset, Kahane proposed a series of laws which would make Israel a true “Jewish state”. These proposals included, among others, revocation of citizenship rights of non-Jews, the eventual imposition of slavery on Arabs and other non-Jews, banning non-Jews from living in Jewish neighbourhoods, the expulsion of non-Jews from Jerusalem and eventually Israel, prohibition of sexual relations between Jews and Arabs and forced dissolution of all inter-faith marriages.
While many of these proposals, such as the prohibition of sexual relationships between Jews and Arabs and the forced dissolution of intermarriages, come straight from the 1935 Nazi Nuremberg Laws and appear extreme and unrealistic on the surface, they offer little more than further codification of the existing practices of the Israeli state.
There is no civil marriage in Israel and since religious authorities do not perform interfaith marriages (between a Jew and a member of another religion), they are not permitted in Israel. Kahane’s proposition to ban non-Jews from living in Jewish neighbourhoods is also already a reality. Hundreds of communities in the country are already Jewish only; non-Jews residing in Jerusalem are facing expulsion for the most trivial reasons.
Kahane represented the hidden face of Zionism. Members of the Knesset, both from the left and the right, denounced his ideas and words to keep up appearances, while tacitly supporting the very same racist policies he promoted.
Kahane may have died at the hands of an assassin in 1990, but his ideas have thrived in his absence. Israel’s government no longer feels the need to hide the fact that it embraces the open racism of Kehane’s modern-day followers.
Liberal anxieties
The upcoming election is likely to mark the demise of the so-called Zionist “left” – and the decades-old lie that mainstream Zionists are fundamentally different from racists like Kahane.
This is causing apoplexy among Zionism’s liberal supporters. Batya Ungar-Sargon he Forward, recently published a commentary headlined Netanyahu Just Invited Israel’s Equivalent Of The KKK To Join The Government.
“These are the David Dukes and the Richard Spencers of the Jewish State, people who believe that Jewish sovereignty depends on the oppression, ethnic cleansing and even murder of Israel’s Arab population,” she explained.
The American Jewish establishment has clearly been shaken by Netanyahu’s open association with proud fascists and racists, but above all by his shamelessness.
Most American Jews have long suffered from political schizophrenia – they are progressive on everything bar Palestine. For decades they have turned a blind eye to all sorts of racist atrocities committed by the Israeli state and its leaders.
And what appals them today is not the ideas Otzma Yehudit representatives would bring into the Knesset – which, in fact, are just a vocalisation of accepted Israeli practices. They are just concerned about the political consequences of the Israeli prime minister’s open support for shamelessly racist political forces.
In an interview with Israel’s Haaretz newspaper, Susie Gelman, a prominent Zionist-American donor, recently expressed this sentiment, saying, “Netanyahu’s actions are feeding the estrangement of young American Jews from Israel”. Many other Jewish American leaders have voiced similar concerns.
In response to the deal between Netanyahu and Kahanists, Anti-Defamation League CEO Jonathan Greenblatt tweeted: “There should be no room for racism and no accommodation for intolerance in Israel or any democracy. […] It is troubling that they are being legitimized by this union.”
Where, one wonders, was Greenblatt when the Chief Rabbi of Safed Shmuel Elihayu issued an edict in 2010 that Jews were forbidden to rent rooms and apartments to Arabs? Or when Rabbis Yitzhak Shapira and Yosef Elitzur published the King’s Tora, which explained how Jews could legally kill non-Jews, even children and infants?
In this context, members of the Jewish American establishment can be likened to the MKs of the 1980s who protested Kahane’s racist speeches while voting for similar, but more polite, policies themselves. The liberal Jewish establishment’s main concern today is not the institutional racism rampant in Israel or the ethnic cleansing that is taking place before their eyes, but that his “move will hurt Israel’s image and create a rift with Jewish Americans”.
It is clear that Zionism has now come full circle. There was always a tension within socialist Zionism – between their professed universalism and their actual practice. Zionism today has no such dilemmas.
The logic of a Jewish state is that non-Jews are there on sufferance. Just as Jews were not welcome in the ethno-nationalist states of 1930s Europe, so too are Palestinians excluded from the Jewish state today.
There is a large section of Israeli society, in particular, the religious Zionists, for whom the Palestinians represent the Jews’ mythical biblical enemy, the Amalekites. In Exodus 17:14, God told Moses: “I will utterly blot out the memory of Amalek from under heaven.”
Today these passages are being brought back to life. For those who are aware of the story of Esther, Netanyahu is indeed the Jewish Haman.
The views expressed in this article are the author’s own and do not necessarily reflect Al Jazeera’s editorial stance.